Beur ( feminine : Beurette ) is an expression for Arabs , especially of North African origin, in France. It comes from the young game language Verlan , but has entered common usage. As usual with Verlan, the term was formed by reversing the (French pronounced) syllables: 'arabe' becomes 'a-ra-beu', reversed to 'beu-ra-a', this contracted to 'beur'.
The term refers to the offspring of immigrants from Algeria , Morocco and Tunisia ( Maghreb ) in France who either came to France as children or were born there as members of the second generation of immigrants. Through integration problems and - not always voluntary - ghettoization has among the Beurs among other things, its own literary , musical as cinematic subculture ( Cinéma Beur formed).
In the 1980s, the expression Black, blanc, beur ("black, white, Arabic") was based on the "bleu, blanc, rouge" of the tricolor . This expression should underline the multiethnic nature of France. A youth show dance group of the same name was created, recruited from young unemployed people from the Paris suburbs of different skin color, which also performed successfully in Germany. This term was and is also popular in connection with the French national football team . Women's football also shows it there: Olympique Lyon won the European Cup in 2011 with a team of five or six young “Beur” women.
Since 'beur' has entered common usage, it is in turn twisted into 'rebeu' in Verlan itself.
-- a table of results --
## Conformers (calculated, gas phase, atoms numbered as in the SMILES, hydrogens last, ±0.4 kJ/mol)

### CS(=O)(=O)[C@H](O)/C=C\[C@H]1CO1

conformer: shape | ΔE (kJ/mol)
1: C1-S2-C5-O6 71°; S2-C5-O6-H16 49°; S2-C5-C7-C8 -80°; C7-C8-C9-C10 145° | 0.00
2: C1-S2-C5-O6 -69°; S2-C5-O6-H16 -50°; S2-C5-C7-C8 -81°; C7-C8-C9-C10 -95° | 5.92
3: C1-S2-C5-O6 66°; S2-C5-O6-H16 54°; S2-C5-C7-C8 -82°; C7-C8-C9-C10 -103° | 6.30
4: C1-S2-C5-O6 -165°; S2-C5-O6-H16 48°; S2-C5-C7-C8 -103°; C7-C8-C9-C10 -62°; hydrogen bond O6-H···O3 2.28 Å | 9.52

### CS(=O)(=O)[C@H](O)/C=C\[C@@H]1CO1

1: C1-S2-C5-O6 -65°; S2-C5-O6-H16 -55°; S2-C5-C7-C8 -101°; C7-C8-C9-C10 75° | 0.00
2: C1-S2-C5-O6 68°; S2-C5-O6-H16 50°; S2-C5-C7-C8 113°; C7-C8-C9-C10 -140° | 5.28
3: C1-S2-C5-O6 70°; S2-C5-O6-H16 49°; S2-C5-C7-C8 -85°; C7-C8-C9-C10 -71° | 6.13
4: C1-S2-C5-O6 71°; S2-C5-O6-H16 48°; S2-C5-C7-C8 -85°; C7-C8-C9-C10 -77°; hydrogen bond O6-H···O3 2.30 Å | 6.18

### CS(=O)(=O)[C@H](O)/C=C/CC#N

1: C1-S2-C5-O6 67°; S2-C5-O6-H16 51°; S2-C5-C7-C8 118°; C7-C8-C9-C10 118° | 0.00
2: C1-S2-C5-O6 -68°; S2-C5-O6-H16 -49°; S2-C5-C7-C8 121°; C7-C8-C9-C10 -4°; hydrogen bond O6-H···O4 2.30 Å | 3.97
3: C1-S2-C5-O6 -66°; S2-C5-O6-H16 -53°; S2-C5-C7-C8 124°; C7-C8-C9-C10 -123° | 5.38
4: C1-S2-C5-O6 -66°; S2-C5-O6-H16 -55°; S2-C5-C7-C8 130°; C7-C8-C9-C10 129° | 6.93
5: C1-S2-C5-O6 70°; S2-C5-O6-H16 50°; S2-C5-C7-C8 -86°; C7-C8-C9-C10 125° | 7.37

### CS(=O)(=O)[C@H](O)/C=C\CC(=O)O

1: C1-S2-C5-O6 82°; S2-C5-O6-H17 42°; S2-C5-C7-C8 -72°; C7-C8-C9-C10 102°; C8-C9-C10-O11 1°; hydrogen bond O6-H···O4 2.19 Å | 0.00
2: C1-S2-C5-O6 -52°; S2-C5-O6-H17 -141°; S2-C5-C7-C8 84°; C7-C8-C9-C10 90°; C8-C9-C10-O11 -53°; hydrogen bond O6-H···O11 1.82 Å | 4.05
3: C1-S2-C5-O6 -56°; S2-C5-O6-H17 -71°; S2-C5-C7-C8 132°; C7-C8-C9-C10 -84°; C8-C9-C10-O11 79°; hydrogen bond O6-H···O11 1.82 Å | 4.15
4: C1-S2-C5-O6 -61°; S2-C5-O6-H17 -65°; S2-C5-C7-C8 128°; C7-C8-C9-C10 -93°; C8-C9-C10-O11 -93° | 10.17

### CS(=O)(=O)[C@H](O)/C=C\Cc1ccccc1

1: C1-S2-C5-O6 73°; S2-C5-O6-H20 48°; S2-C5-C7-C8 -89°; C7-C8-C9-C10 133°; C8-C9-C10-C11 93°; hydrogen bond O6-H···O3 2.27 Å | 0.00
2: C1-S2-C5-O6 71°; S2-C5-O6-H20 49°; S2-C5-C7-C8 -83°; C7-C8-C9-C10 -133°; C8-C9-C10-C11 -119°; hydrogen bond O6-H···O4 2.30 Å | 2.62
3: C1-S2-C5-O6 71°; S2-C5-O6-H20 49°; S2-C5-C7-C8 -82°; C7-C8-C9-C10 -136°; C8-C9-C10-C11 93° | 3.72
4: C1-S2-C5-O6 71°; S2-C5-O6-H20 46°; S2-C5-C7-C8 115°; C7-C8-C9-C10 -83°; C8-C9-C10-C11 125°; hydrogen bond O6-H···O4 2.25 Å | 4.63
5: C1-S2-C5-O6 72°; S2-C5-O6-H20 47°; S2-C5-C7-C8 121°; C7-C8-C9-C10 -101°; C8-C9-C10-C11 -75°; hydrogen bond O6-H···O3 2.25 Å | 6.48

### CS(=O)(=O)[C@H](O)/C=C\F

1: C1-S2-C5-O6 69°; S2-C5-O6-H14 49°; S2-C5-C7-C8 -97°; hydrogen bond O6-H···O3 2.29 Å | 0.00
2: C1-S2-C5-O6 -63°; S2-C5-O6-H14 -57°; S2-C5-C7-C8 -115° | 0.64
3: C1-S2-C5-O6 -163°; S2-C5-O6-H14 47°; S2-C5-C7-C8 -102°; hydrogen bond O6-H···O4 2.28 Å | 2.73
4: C1-S2-C5-O6 -58°; S2-C5-O6-H14 -73°; S2-C5-C7-C8 95° | 2.81

16
CS(=O)(=O)[C@H](O)/C=C\F conformer 1, 0.00 kJ/mol
C -1.7974 -0.2847 0.8425
S -0.1296 -0.0212 1.3561
O -0.1267 1.0526 2.3154
O 0.4720 -1.2805 1.6720
C 0.6931 0.6710 -0.1064
O 0.1930 1.9603 -0.3274
C 0.4767 -0.1534 -1.3229
C 1.3351 -1.0618 -1.7647
F 2.4892 -1.3054 -1.1406
H -2.3474 -0.5295 1.7478
H -2.1757 0.6353 0.4051
H -1.8281 -1.1115 0.1399
H 1.7442 0.6614 0.1989
H 0.2349 2.4284 0.5152
H -0.4309 0.0087 -1.8854
H 1.1976 -1.6696 -2.6453

16
CS(=O)(=O)[C@H](O)/C=C\F conformer 2, 0.64 kJ/mol
C -0.6544 -2.1695 -0.8106
- Nora Barsali, François Freland and Anne-Marie Vincent (eds.): Générations Beurs. Français à part entière . Editions Autrement 2003
- Philippe Bernard: La crème des beurs. De l'immigration à l'intégration . Seuil 2004
- Hafid Gafaïti (ed.): Cultures transnationales de France. Des «Beurs» aux ...? L'Harmattan 2001
On Beur literature:
- Alec G. Hargreaves: La littérature beur: Un guide bio-bibliographique . CELFAN Edition Monographs, New Orleans 1992
- Alec G. Hargreaves: Voices from the North African Immigrant Community in France. Immigration and Identity in Beur Fiction . Berg, New York / Oxford 1991/1997
- Michel Laronde: Autour du roman beur. Immigration et identité . L'Harmattan 1993
- Laura Reeck: Writerly Identities in Beur Fiction and Beyond . Lexington 2011
- Hans-Martin Möller: Integration or "intégrisme"? The Beurs and their literature in French lessons , in: Horizon Shifts. Intercultural understanding and heterogeneity in Romania. Festschrift for Karsten Garscha on his 60th birthday. Ed. Claudius Armbruster , Karin Hopfe. Gunter Narr, Tübingen 1998 pp. 257-270. Can be viewed in Google books
- Littérature et Guerre d'Algérie. Student book. Ed. Walther Fekl, Hans-Martin Möller. Cornelsen Verlag , 1992
Individual evidence
- ↑ Sarah Fuchs: Verlan, l'envers. Reversing language and reflecting culture. In: Languages in a Global World. Learning for better cultural understanding. 2nd edition, OECD, Paris 2015, p. 154.